Starting at the line with "structures (computed,", write out the rest of the lines further on.

~~~
# Isostructural R10Mn13C18, R = Tb, Ho, Er, Tm and Lu, I-43m (No. 217) (calculated, ±0.05 eV per atom)

compound,a (Å),volume per formula unit (Å³),formation energy (eV per formula unit)
Tb10Mn13C18,10.093,514.1,−14.06
Ho10Mn13C18,10.023,503.5,−14.88
Er10Mn13C18,9.992,498.8,−15.33
Tm10Mn13C18,9.962,494.3,−15.06
Lu10Mn13C18,9.924,488.7,−14.78

* * *

# Isostructural X11Ge10, X = Ho, Er, Tm and Lu, I4/mmm (No. 139) (±0.05 eV/atom)

Ho11Ge10: a 10.746 Å; c 16.203 Å; X–Ge distance 2.77 Å; formation energy from the elements -0.953 eV/atom. Er11Ge10: a 10.710 Å; c 16.107 Å; X–Ge distance 2.75 Å; formation energy from the elements -0.948 eV/atom. Tm11Ge10: a 10.682 Å; c 16.014 Å; X–Ge distance 2.73 Å; formation energy from the elements -0.932 eV/atom. Lu11Ge10: a 10.618 Å; c 15.814 Å; X–Ge distance 2.69 Å; formation energy from the elements -0.895 eV/atom.


## Relaxed crystal structures (computed, ±1.5 kcal/mol per atom)

LiMn6P7O24
Space group P2_1/m (No. 11), 76 atoms in the conventional cell
Cell: a = 5.350 Å, b = 26.651 Å, c = 6.552 Å, β = 107.70 °
Li ×2 at 0.3933 0.7500 0.0510; neighbours 3 O at 1.87–1.95 Å
Mn ×4 at 0.3154 0.4557 0.8139; neighbours 6 O at 2.12–2.42 Å
Mn ×4 at 0.3783 0.3181 0.2174; neighbours 6 O at 2.05–2.42 Å
Mn ×4 at 0.2913 0.9016 0.4142; neighbours 6 O at 2.13–2.25 Å
P ×4 at 0.7479 0.6680 0.3145; neighbours 4 O at 1.51–1.63 Å
P ×4 at 0.8185 0.1084 0.1160; neighbours 4 O at 1.49–1.59 Å
P ×2 at 0.9729 0.2500 0.3993; neighbours 4 O at 1.50–1.57 Å
P ×4 at 0.7918 0.5235 0.7049; neighbours 4 O at 1.52–1.59 Å
O ×4 at 0.3596 0.5954 0.1064; neighbours 1 P at 1.52 Å, 2 Mn at 2.14 Å
O ×4 at 0.5636 0.8358 0.4500; neighbours 1 P at 1.52 Å, 2 Mn at 2.16–2.25 Å
O ×4 at 0.6304 0.5478 0.4976; neighbours 1 P at 1.52 Å, 2 Mn at 2.15–2.19 Å
O ×4 at 0.6430 0.9791 0.8684; neighbours 1 P at 1.52 Å, 2 Mn at 2.12–2.42 Å
O ×4 at 0.6579 0.3777 0.2648; neighbours 1 P at 1.53 Å, 2 Mn at 2.13 Å
O ×4 at 0.6211 0.6950 0.1057; neighbours 1 P at 1.51 Å, 1 Li at 1.87 Å, 1 Mn at 2.15 Å
O ×2 at 0.6907 0.2500 0.2602; neighbours 1 P at 1.51 Å, 1 Li at 1.95 Å, 2 Mn at 2.42 Å
O ×4 at 0.1123 0.3800 0.7059; neighbours 1 P at 1.51 Å, 2 Mn at 2.14–2.30 Å
O ×4 at 0.0087 0.2965 0.5516; neighbours 2 P at 1.57–1.63 Å
O ×4 at 0.0511 0.9440 0.7946; neighbours 2 P at 1.59 Å
O ×2 at 0.1745 0.2500 0.2817; neighbours 1 P at 1.50 Å, 2 Mn at 2.22 Å
O ×4 at 0.9092 0.4732 0.6726; neighbours 1 P at 1.52 Å, 2 Mn at 2.14–2.18 Å
O ×4 at 0.9778 0.8535 0.8839; neighbours 1 P at 1.49 Å, 1 Mn at 2.05 Å
Volume 444.9 Å³ per formula unit, formation energy -2216 kcal/mol

---

NaZnVP2O9
Space group P2_1/c (No. 14), 56 atoms in the conventional cell
Cell: a = 8.448 Å, b = 8.815 Å, c = 8.959 Å, β = 91.61 °
Na ×4 at 0.3194 0.5390 0.9762; neighbours 7 O at 2.18–2.57 Å
V ×4 at 0.0778 0.5047 0.2510; neighbours 6 O at 1.58–2.11 Å
Zn ×4 at 0.5820 0.8658 0.0957; neighbours 4 O at 1.92–2.27 Å
P ×4 at 0.9780 0.7509 0.5027; neighbours 4 O at 1.53–1.54 Å
P ×4 at 0.4618 0.6436 0.2751; neighbours 4 O at 1.49–1.58 Å
O ×4 at 0.5787 0.5718 0.3901; neighbours 1 P at 1.54 Å, 2 Zn at 1.92–2.27 Å
O ×4 at 0.3277 0.5193 0.2605; neighbours 1 P at 1.58 Å, 1 Zn at 2.00 Å, 1 V at 2.11 Å, 1 Na at 2.55 Å
O ×4 at 0.0788 0.6483 0.4045; neighbours 1 P at 1.54 Å, 1 V at 1.87 Å
O ×4 at 0.0975 0.6564 0.0990; neighbours 1 P at 1.54 Å, 1 V at 1.92 Å, 1 Na at 2.43 Å
O ×4 at 0.1285 0.3556 0.0917; neighbours 1 P at 1.53 Å, 1 V at 2.00 Å, 1 Na at 2.52 Å
O ×4 at 0.8928 0.4812 0.2344; neighbours 1 V at 1.58 Å, 1 Na at 2.57 Å
~~~

## Relaxed crystal structures (computed, ±1.5 kcal/mol per atom)

LiMn6P7O24
Space group P2_1/m (No. 11), 76 atoms in the conventional cell
Cell: a = 5.350 Å, b = 26.651 Å, c = 6.552 Å, β = 107.70 °
Li ×2 at 0.3933 0.7500 0.0510; neighbours 3 O at 1.87–1.95 Å
Mn ×4 at 0.3154 0.4557 0.8139; neighbours 6 O at 2.12–2.42 Å
Mn ×4 at 0.3783 0.3181 0.2174; neighbours 6 O at 2.05–2.42 Å
Mn ×4 at 0.2913 0.9016 0.4142; neighbours 6 O at 2.13–2.25 Å
P ×4 at 0.7479 0.6680 0.3145; neighbours 4 O at 1.51–1.63 Å
P ×4 at 0.8185 0.1084 0.1160; neighbours 4 O at 1.49–1.59 Å
P ×2 at 0.9729 0.2500 0.3993; neighbours 4 O at 1.50–1.57 Å
P ×4 at 0.7918 0.5235 0.7049; neighbours 4 O at 1.52–1.59 Å
O ×4 at 0.3596 0.5954 0.1064; neighbours 1 P at 1.52 Å, 2 Mn at 2.14 Å
O ×4 at 0.5636 0.8358 0.4500; neighbours 1 P at 1.52 Å, 2 Mn at 2.16–2.25 Å
O ×4 at 0.6304 0.5478 0.4976; neighbours 1 P at 1.52 Å, 2 Mn at 2.15–2.19 Å
O ×4 at 0.6430 0.9791 0.8684; neighbours 1 P at 1.52 Å, 2 Mn at 2.12–2.42 Å
O ×4 at 0.6579 0.3777 0.2648; neighbours 1 P at 1.53 Å, 2 Mn at 2.13 Å
O ×4 at 0.6211 0.6950 0.1057; neighbours 1 P at 1.51 Å, 1 Li at 1.87 Å, 1 Mn at 2.15 Å
O ×2 at 0.6907 0.2500 0.2602; neighbours 1 P at 1.51 Å, 1 Li at 1.95 Å, 2 Mn at 2.42 Å
O ×4 at 0.1123 0.3800 0.7059; neighbours 1 P at 1.51 Å, 2 Mn at 2.14–2.30 Å
O ×4 at 0.0087 0.2965 0.5516; neighbours 2 P at 1.57–1.63 Å
O ×4 at 0.0511 0.9440 0.7946; neighbours 2 P at 1.59 Å
O ×2 at 0.1745 0.2500 0.2817; neighbours 1 P at 1.50 Å, 2 Mn at 2.22 Å
O ×4 at 0.9092 0.4732 0.6726; neighbours 1 P at 1.52 Å, 2 Mn at 2.14–2.18 Å
O ×4 at 0.9778 0.8535 0.8839; neighbours 1 P at 1.49 Å, 1 Mn at 2.05 Å
Volume 444.9 Å³ per formula unit, formation energy -2216 kcal/mol

---

NaZnVP2O9
Space group P2_1/c (No. 14), 56 atoms in the conventional cell
Cell: a = 8.448 Å, b = 8.815 Å, c = 8.959 Å, β = 91.61 °
Na ×4 at 0.3194 0.5390 0.9762; neighbours 7 O at 2.18–2.57 Å
V ×4 at 0.0778 0.5047 0.2510; neighbours 6 O at 1.58–2.11 Å
Zn ×4 at 0.5820 0.8658 0.0957; neighbours 4 O at 1.92–2.27 Å
P ×4 at 0.9780 0.7509 0.5027; neighbours 4 O at 1.53–1.54 Å
P ×4 at 0.4618 0.6436 0.2751; neighbours 4 O at 1.49–1.58 Å
O ×4 at 0.5787 0.5718 0.3901; neighbours 1 P at 1.54 Å, 2 Zn at 1.92–2.27 Å
O ×4 at 0.3277 0.5193 0.2605; neighbours 1 P at 1.58 Å, 1 Zn at 2.00 Å, 1 V at 2.11 Å, 1 Na at 2.55 Å
O ×4 at 0.0788 0.6483 0.4045; neighbours 1 P at 1.54 Å, 1 V at 1.87 Å
O ×4 at 0.0975 0.6564 0.0990; neighbours 1 P at 1.54 Å, 1 V at 1.92 Å, 1 Na at 2.43 Å
O ×4 at 0.1285 0.3556 0.0917; neighbours 1 P at 1.53 Å, 1 V at 2.00 Å, 1 Na at 2.52 Å
O ×4 at 0.8928 0.4812 0.2344; neighbours 1 V at 1.58 Å, 1 Na at 2.57 Å